Galilee Program shapes students’ views on being a different kind of lawyer

Author: Lauren Love


As many students make their way home for winter break – to binge-watch Netflix, small-talk with relatives and catch up on sleep – more than 150 of this year’s 200-strong class of first-year Notre Dame Law students will spend a week of their break exploring the inner workings of public-interest and public-service lawyering through the Galilee Program.

The one-credit, student-led program is the only one of its kind, according to Associate Dean of Experiential Programs Bob Jones. In small groups of four to seven, the students will fan out across 15 different cities, including Chicago, Dallas, Boston, Miami and Los Angeles, to see how lawyers grapple with some of the urban poor’s most pressing legal issues.

“Some students have never seen firsthand what it means to be a lawyer and what it’s like to deal with clients,” Jones said. “The point of this program is to expose students to a number of different legal careers they might not have imagined they’d be interested in, and to help them envision how they can incorporate pro bono service into any type of legal career.”


Since its inception in 1981, nearly 1,500 students have passed through the program, shadowing public interest and governmental attorneys and performing service projects. Past activities have included visiting battered women’s shelters, touring prisons, riding with police officers and observing court sessions.

“My personal exposure to poverty and social issues prior to Galilee was minimal,” said Nicholas Schilling, a current 2L student who participated in the program last year. “There is little opportunity during the first year of law school to address these deeper questions of the law and its effects, so witnessing the answers to some or parts of those questions was deeply gratifying.”

Schilling traveled to Chicago last year and got the chance to speak with lawyers at the Department of Homeland Security, the U.S. Office of Immigration and Customs Enforcement, the Cook County Public Defender’s Office, the Sargent Shriver National Center on Poverty Law and Jones Day’s pro bono department.

The most poignant moment of the Galilee trip, he said, took place after he and his classmates sat in on an adoption hearing. A mother who had just given up custody of her three children asked the group an important question.

“She asked us what kind of lawyers we want to be,” he said. “She said whatever kind of lawyers you all want to be, make sure you’re good ones. Make sure you’re good lawyers.”

“For that to be her message to us: be good lawyers, not in the sense of being the most cutthroat or most successful, but be good people who are also lawyers; those words had a huge impact on me.”

Prior to leaving, the students organize themselves into small groups based on areas of interest and decide upon their itinerary. In each of the cities, the Galilee participants stay together in an effort to enhance their experience and so they can reflect on it as a group. Once they return, they are required to submit a paper on their experiences.

“The sheer amount of public interest organizations, both of the nonprofit variety and government variety, was one of the biggest insights into the public interest world that I took away from the planning process,” said Sara Gordon, another 2L who participated in the program last year. “There seemed to be countless organizations devoted to nearly every social justice issue I could think of.”

With a different cohort of students than Shilling, Gordon traveled to Chicago and spent four days meeting attorneys at the U.S. Department of Justice, the Cabrini Green Legal Aid Clinic and the FBI. She also sat in on a bankruptcy hearing.

While the Galilee program focuses on the public interest sector, Gordon said her trip better informed her decision to eventually head to into private practice after she graduates.

“I had some frustrations with the idea of working in public interest,” she said, referring to her student loan debt and the sector’s reputation of lower wages. “I think Galilee really instills in you that even if you don’t go into public interest full time there are so many pro bono opportunities.”

The notion that big law firms are only driven by billable hours and profit margins was debunked on Rebekah Newman’s 2014 Galilee visit to Washington, D.C. While meeting with attorneys who worked in the pro bono department of Jones Day, she saw first-hand that the lawyers cared about people. The experience also gave her the opportunity to connect with legal professionals in a city in which she was interested in working.

“The experience is phenomenal and unparalleled,” said Newman, who also met with lawyers at two nonprofit agencies – Catholic Charities of the Archdiocese of Washington, D.C. and Families Against Mandatory Minimums – as well as the Justice Department and CIA. “That is especially true if a student doesn’t have any connections in the city they’re going to but they want to work in that market. Putting us on the ground for about a week, introducing us to different agencies and Notre Dame alumni in the area really just can’t be beat.”

What follows is calculated results that someone left in the article.
# Vibrations of C#CCCCC(F)(F)F, C6H7F3 (calculated, gas phase, harmonic)

Vibrational wavenumbers, cm⁻¹: 38, 69, 122, 164, 196, 296, 340, 366, 394, 536, 546, 558, 649, 657, 671, 776, 843, 879, 901, 1026, 1050, 1096, 1147, 1180, 1249, 1272, 1290, 1344, 1367, 1376, 1434, 1486, 1488, 1509, 2176, 3046, 3061, 3071, 3093, 3109, 3131, 3463
Zero-point energy: 314 kJ/mol
Entropy at 298.15 K (vibrations below 60 cm^-1 counted as 60): 398.6 J/(mol K)
Rotational constants (GHz): 3.204, 0.791, 0.729


Conformers, computed (isolated molecules, atoms numbered as in the SMILES, hydrogens last, machine-learned potential, ±0.1 kcal/mol)

COC(=O)COCF

conformer	shape	energy above the lowest (kcal/mol)
1	C1-O2-C3-O4 0°; O2-C3-C5-O6 -175°; C3-C5-O6-C7 -76°; C5-O6-C7-F8 -71°	0.00
2	C1-O2-C3-O4 0°; O2-C3-C5-O6 5°; C3-C5-O6-C7 -82°; C5-O6-C7-F8 -72°	1.26
3	C1-O2-C3-O4 0°; O2-C3-C5-O6 173°; C3-C5-O6-C7 169°; C5-O6-C7-F8 68°	1.92
4	C1-O2-C3-O4 3°; O2-C3-C5-O6 33°; C3-C5-O6-C7 84°; C5-O6-C7-F8 -66°	2.07
5	C1-O2-C3-O4 0°; O2-C3-C5-O6 -1°; C3-C5-O6-C7 -174°; C5-O6-C7-F8 -68°	2.28

15
COC(=O)COCF conformer 1, 0.00 kcal/mol
C 2.58 -1.02 0.11
O 1.70 0.08 -0.15
C 0.45 -0.08 0.31
O 0.07 -1.05 0.90
C -0.38 1.14 -0.03
O -1.67 1.08 0.51
C -2.52 0.23 -0.15
F -2.86 0.75 -1.39
H 2.69 -1.16 1.18
H 3.53 -0.75 -0.34
H 2.18 -1.93 -0.33
H -0.40 1.27 -1.12
H 0.11 2.02 0.39
H -2.06 -0.75 -0.34
H -3.42 0.15 0.44

15
COC(=O)COCF conformer 2, 1.26 kcal/mol
C 1.11 -1.84 -1.18
O 0.24 -0.93 -0.47
C 0.81 -0.36 0.59
O 1.94 -0.55 0.95
C -0.12 0.59 1.33
O -1.45 0.63 0.86
C -1.62 1.45 -0.23
F -1.53 2.78 0.14
H 1.44 -2.63 -0.52
H 1.98 -1.30 -1.56
H 0.51 -2.23 -1.99
H 0.34 1.58 1.32
H -0.16 0.25 2.36
H -2.63 1.28 -0.61
H -0.86 1.29 -1.00

15
COC(=O)COCF conformer 3, 1.92 kcal/mol
C -1.37 0.15 2.68
O -1.00 0.56 1.35
C -0.15 -0.28 0.74
O 0.27 -1.29 1.22
C 0.16 0.26 -0.64
O 1.16 -0.53 -1.22
C 1.34 -0.27 -2.56
F 1.86 1.00 -2.74
H -1.86 -0.82 2.65
H -2.06 0.91 3.03
H -0.49 0.09 3.31
H 0.47 1.30 -0.55
H -0.76 0.23 -1.23
H 0.39 -0.30 -3.11
H 2.06 -0.99 -2.93

15
COC(=O)COCF conformer 4, 2.07 kcal/mol
C -0.40 1.72 -1.80
O -0.61 0.93 -0.62
C 0.46 0.81 0.16
O 1.51 1.36 -0.03
C 0.19 -0.02 1.40
O -0.75 -1.06 1.22
C -0.19 -2.20 0.69
F 0.25 -1.99 -0.60
H -1.35 1.71 -2.32
H 0.38 1.28 -2.40
H -0.12 2.73 -1.52
H -0.23 0.64 2.16
H 1.15 -0.40 1.75
H 0.68 -2.53 1.26
H -0.97 -2.96 0.66

NC(=O)C#CCC(N)=O

conformer	shape	energy above the lowest (kcal/mol)
1	H10-N1-C2-O3 0°; C5-C6-C7-N8 -1°; C6-C7-N8-H14 1°	0.00
2	H10-N1-C2-O3 -3°; C5-C6-C7-N8 -176°; C6-C7-N8-H14 -178°	3.16

15
NC(=O)C#CCC(N)=O conformer 1, 0.00 kcal/mol
N 3.00 -1.50 -0.67
C 2.15 -0.49 -0.95
O 2.36 0.36 -1.79
C 0.92 -0.50 -0.17
C -0.13 -0.43 0.43
C -1.41 -0.26 1.09
C -2.24 0.94 0.63
N -1.68 1.72 -0.32
O -3.33 1.15 1.12
H 3.87 -1.54 -1.16
H 2.79 -2.18 0.04
H -2.04 -1.14 0.95
H -1.27 -0.15 2.17
H -0.78 1.51 -0.72
H -2.20 2.51 -0.65

15
NC(=O)C#CCC(N)=O conformer 2, 3.16 kcal/mol
N 1.30 3.07 -0.35
C 0.03 2.81 -0.77
O -0.68 3.63 -1.31
C -0.39 1.45 -0.49
C -0.68 0.30 -0.25
C -1.01 -1.08 0.04
C 0.20 -1.88 0.53
N -0.07 -3.19 0.74
O 1.29 -1.39 0.72
H 1.69 3.97 -0.54
H 1.87 2.34 0.03
H -1.79 -1.12 0.81
H -1.42 -1.57 -0.85
H 0.66 -3.78 1.09
H -0.99 -3.58 0.60

COCCC(=O)/C=C\C(C)C

conformer	shape	energy above the lowest (kcal/mol)
1	C1-O2-C3-C4 179°; O2-C3-C4-C5 180°; C3-C4-C5-O6 0°; C4-C5-C7-C8 165°; C7-C8-C9-C10 -145°	0.00
2	C1-O2-C3-C4 -175°; O2-C3-C4-C5 56°; C3-C4-C5-O6 -125°; C4-C5-C7-C8 -141°; C7-C8-C9-C10 -112°	1.20

This year the Notre Dame Law Association, which is comprised of more than 8,000 alumni, will collaborate with the program by hosting evening networking receptions in each of the cities.

Schilling, Gordon and Newman each said they gained something valuable by participating in the Galilee program. They emerged from their load of doctrinal law courses unscathed and more deeply connected to what it means to be a Different Kind of Lawyer; one that views their law degree as more than a career but as a calling to serve others. For some that may mean working full time in a nonprofit organization or government agency, and for others it might mean taking on pro bono work at private law firms.

“I find the interaction between hands-on legal assistance and advocacy reform most compelling when I consider what role I would like to play as a public-interest lawyer,” Newman said. “I feel very compelled to help meet the immediate needs of individuals, such as ensuring homeowners can stay in their homes and immigrants can gain access to resources.”

Originally published by Lauren Love at on December 21, 2015.